**Material**
+++
Crystal structure (calculated, machine-learned potential, ±5 kJ/mol per atom)

### YAg2In
Space group Fm-3m (No. 225), 16 atoms in the conventional cell
Cell: a = 6.878 Å
Y ×4 at 0.0000 0.5000 0.0000; neighbours 8 Ag at 2.98 Å, 6 In at 3.44 Å
In ×4 at 0.0000 0.5000 0.5000; neighbours 8 Ag at 2.98 Å, 6 Y at 3.44 Å
Ag ×8 at 0.7500 0.2500 0.2500; neighbours 4 In at 2.98 Å, 4 Y at 2.98 Å, 6 Ag at 3.44 Å
Volume 81.4 Å³ per formula unit, formation energy -164 kJ/mol
+++

**Request**
One line before this contains "energy -164". Quote it in full.

**Reply**
Volume 81.4 Å³ per formula unit, formation energy -164 kJ/mol